Bible Word Study
Updated for Logos version 10+
Page Contents
What is the Bible Word Study Guide?
- The Bible Word Study guide (BWS) will aid you in exploring and learning about a Bible word and how it is used throughout the Bible.
Use the Exegetical guide if you are looking to see how a word is used relative to a specific verse.
- BWS has two formats, depending on the type of word you entered:
- There are various sections in the guide which provide:
- Definitions for your word
- Different translations of your word
- Example uses of your word
- Grammatical Relationships of your word
- Prepositional uses of your word
- Textual searches for occurrences of your word; and
- more...
How do I open the Bible Word Study Guide?
If not pinned to the top of the Guides menu, scroll down and
- Click on Bible Word Study
or - Select a Custom Guide e.g. Custom BWS

- In your Bible, right click on a word.
- In the Context menu, click on the Lemma to lookup the original language word, or
click on Selection to lookup the English word - On the other side, click on Bible Word Study, or
scroll down to select a custom guide.
Using English words
- You can use the Bible Word Study guide with English words to study the original language word(s) from which it is translated. So you will need a Reverse Interlinear bible.
- When you type a word in the Word box in English, Logos will use your highest prioritized reverse interlinear by default, but it can be changed later.
- To get information for an English word relative to a specific Bible translation e.g. ESV, NAS, KJV, you should open your desired Bible and find the word that you want to study, then use the right click method to open BWS.
Topic section
- Logos will find bible topics or definitions for your study word:
– topics from your Bible Dictionaries; and/or
– defintions from your primary English dictionary (if prioritized with your Bible Dictionaries).

____________
Cube of single atoms of O and P, P8O10, computed:

Start (Å):
O (-0.07, 0.03, -0.00); O (3.73, -0.07, 0.01); P (3.91, 1.72, 0.05); O (3.98, 3.53, 0.07); O (2.53, 4.04, 0.00); O (0.66, 3.91, -0.04); O (0.10, 2.72, 0.02); O (0.06, 0.00, 2.86); O (2.63, 0.07, 3.91); P (4.06, 0.59, 4.00); P (3.97, 2.56, 3.98); P (3.49, 3.97, 3.89); P (1.56, 3.94, 3.95); P (0.08, 3.81, 3.98); O (0.07, 1.85, 4.01); P (3.93, -0.05, 2.03); P (3.85, 3.93, 2.06); O (-0.13, 3.98, 1.98)

Relaxed: P8O6 and 2 O2
Energy released: 48.7 eV, ±2%

Snake of single atoms of Be and O, Be6O6:

Start (Å):
O (0.07, -0.13, -0.01); Be (0.81, 1.46, -0.02); O (2.25, 2.16, 0.05); Be (3.30, 1.16, -0.08); O (4.37, -0.19, -0.02); Be (5.27, -1.70, -0.01); O (6.75, -2.16, -0.02); Be (7.83, -0.98, -0.03); O (8.59, 0.53, -0.02); Be (9.58, 1.84, 0.07); O (10.96, 2.05, 0.10); Be (12.09, 0.78, 0.02)

Relaxed: Be6O6
Energy released: 787 kJ/mol, ±2%

Relaxed positions (Å):
O -1.82 -0.04 0.01
Be -0.34 -0.03 0.01
O 1.06 -0.03 -0.00
Be 2.48 0.02 -0.01
O 3.90 0.06 -0.01
Be 5.31 0.15 -0.01
O 6.72 0.24 -0.01
Be 8.12 0.42 -0.01
O 9.53 0.61 -0.00
Be 10.92 0.87 0.01
O 12.31 1.13 0.03
Be 13.68 1.41 0.04

Spider of single atoms of H and Li, H16Li22:

Start (Å):
Li (0.98, 1.27, -0.04); Li (-0.39, 1.57, -0.03); Li (-1.45, 0.58, -0.00); Li (-1.43, -0.65, -0.08); Li (-0.48, -1.54, -0.01); Li (1.11, -1.25, 0.05); H (3.00, 1.25, 0.71); H (4.20, 1.74, 1.33); H (5.26, 2.26, 0.10); H (6.24, 2.75, -1.18); Li (1.22, 3.14, 0.82); Li (1.80, 4.33, 1.28); Li (2.22, 5.27, 0.11); Li (2.55, 6.21, -1.18); H (-1.32, 3.02, 0.75); H (-1.83, 4.28, 1.37); H (-2.27, 5.43, 0.04); H (-2.66, 6.30, -1.05); Li (-3.01, 1.26, 0.84); Li (-4.28, 1.65, 1.41); Li (-5.28, 2.22, -0.01); Li (-6.29, 2.44, -1.09); H (-3.10, -1.25, 0.77); H (-4.47, -1.91, 1.34); H (-5.21, -2.21, 0.14); H (-6.18, -2.63, -1.20); Li (-1.15, -2.96, 0.83); Li (-1.89, -4.33, 1.32); Li (-2.10, -5.28, 0.08); Li (-2.49, -6.28, -1.07); H (1.33, -2.89, 0.69); H (1.82, -4.41, 1.46); H (2.20, -5.36, 0.17); H (2.51, -6.22, -1.10); Li (2.96, -1.26, 0.76); Li (4.16, -1.71, 1.37); Li (5.38, -2.10, 0.08); Li (6.28, -2.67, -1.24)

Relaxed: HLi12, HLi2, 7 H2 (hydrogen), 2 Li2 and 4 Li
Energy released: 5651 kJ/mol, ±2%

Relaxed positions (Å):
Li 2.61 1.56 0.54
Li -0.06 3.28 0.66
Li -1.29 0.74 0.36
Li -2.59 -1.71 0.61
Li -0.04 -2.89 0.18
Li 1.95 -1.18 0.51
H 5.29 2.22 2.54
H 5.48 2.93 2.65
H 7.83 3.37 -1.84
H 7.31 3.21 -2.34
Li 2.33 4.58 1.87
Li 3.52 6.87 3.62
Li 3.90 7.79 0.87
Li 4.50 9.57 -1.51
H -1.83 5.21 2.44
H -1.99 5.94 2.51
H -2.88 6.84 -1.86
H -3.32 7.42 -1.77
Li -3.75 1.81 1.76
Li -6.30 2.30 3.66
Li -6.64 3.00 0.96
Li -9.62 3.53 -2.00
H -3.92 -2.47 2.72
H -4.40 -1.91 2.69
H -11.76 -5.05 -8.21
H -11.98 -5.17 -8.91
Li -1.36 -4.24 2.31
Li -2.65 -6.28 3.47
Li -2.69 -7.47 0.56
Li -3.56 -9.59 -1.59
H 1.62 -2.85 0.51
H -1.98 -4.79 3.81
H 3.37 -8.11 -3.76
H 3.63 -8.58 -4.26
Li 4.52 -1.23 1.61
Li 6.91 -2.37 3.76
Li 7.97 -2.47 1.14
Li 9.79 -3.76 -1.75

Heated to 2200 K, 1.5 ps at each temperature: H2Li18, Li2, 7 H2 (hydrogen) and 2 Li

Tree of single atoms of C, C12:

Start (Å):
C 0.04 0.09 -0.09
C 0.04 1.38 0.01
C 0.01 2.79 0.11
C -0.02 4.09 0.09
C 0.01 5.79 -0.02
C -0.09 7.18 -0.00
C -2.99 3.05 -0.00
C -1.53 2.55 0.00
C 1.52 2.56 -0.02
C 3.04 2.99 0.12
C -2.08 5.51 0.04
C 1.98 5.54 0.04

Relaxed: C12
Energy released: 25.3 eV, ±2%
____________

- Click on the section heading to Expand or Collapse this section.
- Hover your mouse over the section heading and click on Settings.
The drop down menu will allow you to select an alternative collection of your bible dictionaries. - These are resources e.g. bible dictionaries, where Logos found an article for your study word.
- If you hover your mouse over a resource link, a pop-up window will appear with the article from that resource.
- If you click on the resource link it will open that resource in another tab.
- Click on this more >> link to see additional resources for your study word.
- If you click on + Add note/+ Notes, it will allow you to enter a note (stored in the Notes tool).
Hebrew words section
- This section will show you Hebrew words that can be translated into your English study word.
- You can use the ring to view scripture in which your study word was translated from a Hebrew word.

- Click on the section heading to Expand or Collapse this section.
- This is the Bible version from which your study word was referenced.
- This graph shows you:
- The number on the left is the number of times that your study word is found as translated from Hebrew in the Bible version you used.
- If you hover your mouse slowly over the graph it will show you the word count per book of the Bible.
- If you click on the graph, Logos will open a new tab with a graph of count per book.
See Charts
or Graph Bible Search Results
- This is your English study word.
- If you click on your study word Logos will show all scripture references in which your study word is found when translated from Hebrew. These are shown under the ring graphic.
- To hide the scripture reference, click on your study word.
- The words around the outside of the ring are Hebrew words which your study word was translated from.
- Notice that the ring has colored segments next to each Hebrew word.
- a) If you hover your mouse over a segment in the ring, Logos will show you a pop-up window.
- b) The pop-up window will show you a ring which has other English words that were translated from that Hebrew word.
- c) If you click on one of the segments, Logos will pull that segment out from the ring, then Logos will show you scripture references under the ring. These are scriptures for your study word which used this Hebrew word.
- d) If you click on the segment in the ring again, it will hide the scripture references under the ring and move the segment back into the ring.
- If you click on + Add note, it will allow you to enter a note (stored in the Notes tool).
- If you right click on the ring graphic, a drop down menu will appear.
- You can click on one of the entries to export the graphic image per the clicked item.
- If you have scripture showing under the ring, then it will be included in the graphic.
- You can change the Bible version used by the Hebrew section.
Hover you mouse over the section heading and notice that Settings appears; click on Settings and a drop down list appears:- Default Bible is the version used to create this BWS.
- Choose a Bible version from the list.
Greek words section
- This section will show you Greek words that can be translated into your English study word.
- You can use the ring to view scripture in which your study word was translated from a Greek word.

- Click on the section heading to Expand or Collapse this section.
- This is the Bible version from which your study word was referenced.
- This graph shows you:
- The number on the left is the number of times that your study word is found as translated from Greek in the Bible version you used.
- If you hover your mouse slowly over the graph it will show you the word count per book of the Bible.
- If you click on the graph, Logos will open a new tab with a graph of count per book.
See Charts
or Graph Bible Search Results
- This is your English study word.
- If you click on your study word, Logos will show all scripture references in which your study word is found when translated from Greek. These are shown under the ring graphic.
- To hide the scripture reference, click on your study word.
- The words around the outside of the ring are Greek words which your study word was translated from.
- The segments in the ring function as in the Hebrew words section.
- If you click on + Add note, it will allow you to enter a note (stored in the Notes tool).
- If you right click on the ring graphic, a drop down menu will appear.
- You can click on one of the entries to export the graphic image per the clicked item.
- If you have scripture showing under the ring, then it will be included in the graphic.
- You can change the Bible version used by the Greek section.
Hover you mouse over the section heading and notice that Settings appears, click on Settings and a drop down list appears.- Default Bible is the version used to create this BWS.
- Choose a Bible version from the list.
Using Original language words
- The Bible Word Study guide will allow you to study the Lemma form of an original language word from your Bible i.e. Hebrew, Aramaic and Greek.
The Lemma is the base word that would be looked up in a dictionary or lexicon, whilst the word that appears in the original language text is referred to as the Manuscript word.
- Most of the Old Testament was written in Hebrew, whilst some parts of a few books were written in Aramaic (see the resource A General Introduction to the Bible).
- The New Testament was written in Greek.
- See Opening from the right click menu on how to open the BWS to an original language word from one of your Bibles
using the right click menu saves you from having to type in an original language word.
Lemma section
- This section will show lexicon or dictionary definitions for your word.

- Click on the section heading to Expand or Collapse this section.
- This is the original language word that you are studying.
- Click here to have Logos pronounce the word.
- This is the transliteration of the word.
- This is a gloss definition (abbreviated general definition).
- This graph shows you:
- The number on the left is the number of times that the word is found in the Bible translation you used.
- If you hover your mouse slowly over the graph it will show you the word count per book.
- If you click on the graph, Logos will open a Graph of usage per book.
- These are lexicons that your word was found in. A excerpt from them may appear to the right of the book link.
If you click on the lexicon link, Logos will open that resource to the word you are studying. - more appears for lexicons that are not displayed. Clicking on it will show a full list.
Refresh (F5) the guide to restore the list. - If you click on + Add note/Notes, it will allow you to enter a note (stored in the Notes tool).
Translation section
- The translation ring gives you a wealth of information.
- Notice the Bible translation in your heading (ESV in the image below).
- When you use the right click method to open BWS, the translation ring shows you how words were translated for your study word from that Bible translation.
- If you opened the BWS guide from the menu and typed in a word, Logos will use your preferred Bible translation.

- Click on the section heading to Expand or Collapse this section.
- The spark graph at the top shows you:
- The number on the left is the number of times that your study word is found in the Bible translation you used.
- If you hover your mouse slowly over the graph it will show you the word count per book of the Bible.
- If you click on the graph, Logos will open a new tab with a graph of count per book. See Charts.
- The translation ring has your study word at its centre.
- If you click on your study word, Logos will show all scripture references in which your study word appears.
- When you click in the center of the ring again, the scriptures are hidden.
- Under that is a gloss for your study word.
- Around the outside of the ring are the word(s) translated from your study word.
- The segments in the ring function as in the Hebrew words section.
- If you click on + Add note it will allow you to enter a note (stored in the Notes tool).
Septuagint Translation section
- This will only appear or be enabled when your study word is a Greek word and is found in the Septuagint.
- This is useful in seeing how your study word was used in an older work (the 2nd or 3rd century BC).
- Remember that the Septuagint is (mostly) a Greek translation from the Hebrew original language version:
- the words around the ring will show the Hebrew word(s) that your study word was translated from.
- For more info on the Septuagint see the wikipedia Septuagint.
- LXX is an mnemonic for the Septuagint.
- Your highest prioritized reverse-interlinear Septuagint is used e.g. Logos LXX.

- Click on the section heading to Expand or Collapse this section.
- This graph functions similarly to the Hebrew words section.
- The segments in the ring function as in the Hebrew words section.
- If you click on + Add note it will allow you to enter a note (stored in the Notes tool).
Example uses section
- This section will show grammatical uses of your study word in different scriptures.
- It will find the more frequent translated meanings and show you a few examples.

- English is the default.
- The scripture references are links. If you click on one of these links, Logos will open your preferred Bible to that reference.
- Logos shows you the translated words from your study word and aligns them in a column for easy comparison.
Also notice that Logos shows you a different translated form of the word in each example under this grammatical usage. - If you click on + Add note it will allow you to enter a note (stored in the Notes tool).
Grammatical Relationships section
- This section will show you most or all of the grammatical uses of your study word as how it interrelates with other words grammatically in a verse.

- Click on the section heading to Expand or Collapse this section.
- Hover your mouse over the section heading, and click on Settings:

- by related word will show the grammatical relations view (default value used here).
- verses will show the scriptures view.
- Then you have a choice of Grammatical Relationships data
Cascadia is the default for Greek whilst Andersen-Forbes is used for Hebrew.
- Under each grammatical heading are the related original language words.
- Click the speaker icon to hear a word pronounced.
- Next is the transliteration of the word and some gloss definitions.
- Last is the number of occurrences of that word.
- Click on one of the compacted grammatical word bars to expand it:
- You will see a scripture reference, and
- Your study word and its translation +
- The grammatical word and its translation.
- Click any of these words and it will open the the reverse interlinear bible from which you started BWS.
- If you click on + Add note it will allow you to enter a note (stored in the Notes tool).
Textual searches section
- This section will show you the hit count for your study word in different Bible translations.
- This can be useful in seeing how frequent or infrequent your study word is used.
- The Searches offered will depend on the language of the word being studied.

- Click on the section heading to Expand or Collapse this section.
- Click on one of these links to initiate a Search.
- it will show the hit count for your study word.
- Your Prioritized Bible(s) will be used, depending on the language of your study word.
- If you click on + Add note~ it will allow you to enter a note (stored in the Notes tool).
Adding Sections to a Bible Word Study
Logos allows you to Add various sections to your BWS and some can be added multiple times e.g. Translation.
Sections that can be added are shown below:
Original Language Words English Words

- Click on Add in the toolbar to see it for youself.
- See Logos Help for a description.
- The ones that are grayed out are already in the guide. It also indicates that the section can only be shown once in the guide.
- Sections which are black in color are available to be added to the guide.
- If already in the guide it means that the section can be added more than once. Usually these can be customized via Settings after the section is added.
- When selected the new section will appear at the bottom, but you can drag it to where you want it (or you can drag it from the menu).
Deleting a Custom BWS Guide
- Open the Guides menu.
- Locate the custom guide that you want to delete and right click on it.
- Click Delete.